Reaction enthalpies from bond strengths (calculated, gas phase, 298.15 K, bond dissociation enthalpies in kcal/mol, ±0.5 kcal/mol):

COc1cccc(O)c1 + N → CN + Oc1cccc(O)c1
Broken: C-O in COc1cccc(O)c1 64.6, N-H in N 107.2
Formed: C-N in CN 84.2, O-H in Oc1cccc(O)c1 87.1
ΔH = 171.8 - 171.3 = 0.5 kcal/mol

NC(=O)CC(=O)NCO + N → NNCO + NC(=O)CC=O
Broken: N-C in NC(=O)CC(=O)NCO 100.3, N-H in N 107.2
Formed: N-N in NNCO 65.4, C-H in NC(=O)CC=O 90.2
ΔH = 207.5 - 155.6 = 51.9 kcal/mol

-----

Calculated weakest bonds of unstable molecules (isolated molecules, 298.15 K, from a machine-learned potential, ±0.02 eV)

molecule: weakest bond, bond dissociation enthalpy (eV)
CC(=O)OOC(=O)CBr: O-O, 1.487
C#CCC(=O)OO: O-O, 1.958
CS(=O)(=O)C1CCN([N+](=O)[O-])CC1: N-N, 2.069

Write out the material further up again, unchanged.

Reaction enthalpies from bond strengths (calculated, gas phase, 298.15 K, bond dissociation enthalpies in kcal/mol, ±0.5 kcal/mol):

COc1cccc(O)c1 + N → CN + Oc1cccc(O)c1
Broken: C-O in COc1cccc(O)c1 64.6, N-H in N 107.2
Formed: C-N in CN 84.2, O-H in Oc1cccc(O)c1 87.1
ΔH = 171.8 - 171.3 = 0.5 kcal/mol

NC(=O)CC(=O)NCO + N → NNCO + NC(=O)CC=O
Broken: N-C in NC(=O)CC(=O)NCO 100.3, N-H in N 107.2
Formed: N-N in NNCO 65.4, C-H in NC(=O)CC=O 90.2
ΔH = 207.5 - 155.6 = 51.9 kcal/mol

-----

Calculated weakest bonds of unstable molecules (isolated molecules, 298.15 K, from a machine-learned potential, ±0.02 eV)

molecule: weakest bond, bond dissociation enthalpy (eV)
CC(=O)OOC(=O)CBr: O-O, 1.487
C#CCC(=O)OO: O-O, 1.958
CS(=O)(=O)C1CCN([N+](=O)[O-])CC1: N-N, 2.069

6 SEPTEMBER 1919, Page 19


MR. STERLING STICKS IT OUT.* MR. HAROLD BRODIE tells in a long Preface the story of the genesis and delay in the publication of his book. It grew out of his resentment in the winter of 1917 against what he considered to be the cowardly and shamefully rigorous treatment of Quaker and Tolstoyan conscientious objectors. No newspapers would publish his protest, and nothing came of his repeated appeals to

the Prime Minister and other eminent persons. Hence his resolve to cast his protest in the form of fiction, setting forth the " antithetical ideals of nationalism and religion," neither exalting the patriot nor denouncing the Quaker, but holding " with a steady hand the balance between these two temperaments." The Press Bureau held up the book on the.ground that its publica- tion was against the national interests. It was in the spring of 1918 when this crisis was reached, and there was another crisis impending. The authorities doubtless held that the book might blunt the edge of the national resolve. They had con- siderable excuse, but they were probably wrong. lir. Sterling Sticks It Out is not a dangerous book. We readily accept Mr. Begbie's statement of his aims and motives. Ho was not a Defeatist. Professor Gilbert Murray does not think that the book preaches Pacificism, and commends its " sweetness of spirit, fairness, and understanding." It is the story of a brilliant young Oxford man, son of a rich banker, who cuts himself off from his people, lives in the slums, teaches poor people gratui- tously, becomes a Quaker and marries a Quakeress. On the outbreak of the war he works on behalf of the families of aliens, refuses to join up, and as a logical Pacificist takes part in the anti-conscriptionist movement, is imprisoned and sentenced to solitary confinement for infraction of rules and is ultimately released only to die from the rigours of his treatment. Of his three brothers one is a fine and gallant soldier, another a self- protective cynic, the third a blend of patriot and sentimentalist. Mr. Begbie's honesty is above suspicion, but he has not a judicial mind. He has too much sweetness, too little dry light, as was recently shown in his sympathetic interview with the Kaiser. But if it be.argued that the book would have been more effective if it had taken the form of a narrative of facts, he has his answer ready that in that form it was refused publication. And he certainly scores a point when he asserts that the Press Bureau, while charging him with inaccuracies in his account of the prison treatment of conscientious objectors, deolined to specify what his misstatements were.